To do.
One line below contains "1.56 Å,". Quote it in full.

Input.
## Relaxed crystal structures (calculated, from a machine-learned potential, ±0.05 eV/atom)

### LiMnPO4
Space group Cccm (No. 66), 56 atoms in the conventional cell
Cell: a = 7.599 Å, b = 15.217 Å, c = 5.972 Å
Li ×8 at 0.5000 0.2617 0.7500; neighbours 4 O at 1.94–1.99 Å
Mn ×8 at 0.7045 0.0981 0.0000; neighbours 4 O at 1.97–2.11 Å
P ×8 at 0.2085 0.3712 0.0000; neighbours 4 O at 1.51–1.56 Å
O ×8 at 0.1775 0.4692 0.0000; neighbours 1 P at 1.51 Å, 1 Mn at 1.97 Å
O ×16 at 0.3077 0.3440 0.7867; neighbours 1 P at 1.54 Å, 1 Li at 1.94 Å, 1 Mn at 2.08 Å
O ×8 at 0.5259 0.1760 0.5000; neighbours 1 P at 1.56 Å, 2 Li at 1.99 Å, 1 Mn at 2.11 Å
Volume 86.3 Å³ per formula unit, formation energy -2.517 eV/atom

### MnFeSeS
Space group R3m (No. 160), 12 atoms in the conventional cell
Cell: a = 3.703 Å, c = 18.163 Å
Mn ×3 at 0.0000 0.0000 0.5044; neighbours 3 S at 2.60 Å, 3 Se at 2.69 Å
Fe ×3 at 0.3333 0.6667 0.6627; neighbours 3 S at 2.56 Å, 3 Se at 2.63 Å
Se ×3 at 0.3333 0.6667 0.4141; neighbours 3 Fe at 2.63 Å, 3 Mn at 2.69 Å
S ×3 at 0.6667 0.3333 0.5855; neighbours 3 Fe at 2.56 Å, 3 Mn at 2.60 Å
Volume 71.9 Å³ per formula unit, formation energy -0.673 eV/atom
Same arrangement of atoms: NbVCN, TiVCN, TiTaCN, HfTiCN

### CdV2O6
Space group Pbcn (No. 60), 36 atoms in the conventional cell
Cell: a = 14.118 Å, b = 5.676 Å, c = 4.917 Å
V ×8 at 0.6670 0.1876 0.7257; neighbours 6 O at 1.65–2.33 Å
Cd ×4 at 0.0000 0.2247 0.7500; neighbours 6 O at 2.19–2.41 Å
O ×8 at 0.7544 0.6462 0.3855; neighbours 3 V at 1.74–2.33 Å
O ×8 at 0.0912 0.8865 0.8884; neighbours 1 V at 1.65 Å, 2 Cd at 2.28–2.41 Å
O ×8 at 0.1039 0.4210 0.9889; neighbours 2 V at 1.77–2.05 Å, 1 Cd at 2.19 Å
Volume 98.5 Å³ per formula unit, formation energy -2.170 eV/atom

### CsInF3
Space group Pm-3m (No. 221), 5 atoms in the conventional cell
Cell: a = 4.556 Å
Cs ×1 at 0.5000 0.5000 0.5000; neighbours 12 F at 3.22 Å
In ×1 at 0.0000 0.0000 0.0000; neighbours 6 F at 2.28 Å
F ×3 at 0.5000 0.0000 0.0000; neighbours 2 In at 2.28 Å, 4 Cs at 3.22 Å
Volume 94.6 Å³ per formula unit, formation energy -2.518 eV/atom
Same arrangement of atoms: Ba3SiO, NiTbO3, Ca3PN, RbCdO3

### K3U2O6F7
Space group P2_1/m (No. 11), 36 atoms in the conventional cell
Cell: a = 6.349 Å, b = 11.648 Å, c = 8.791 Å, β = 96.33 °
K ×2 at 0.4436 0.7500 0.4584; neighbours 5 F at 2.56–2.95 Å, 4 O at 2.96–3.47 Å
K ×2 at 0.1343 0.7500 0.0543; neighbours 4 F at 2.62–2.74 Å, 4 O at 2.72–3.12 Å
K ×2 at 0.0000 0.5000 0.5000; neighbours 4 F at 2.51–2.76 Å, 4 O at 2.75–3.41 Å
U ×4 at 0.3905 0.0571 0.1885; neighbours 2 O at 1.79 Å, 5 F at 2.19–2.35 Å
O ×2 at 0.7240 0.7500 0.2101; neighbours 2 K at 2.96–3.07 Å
O ×4 at 0.1478 0.0943 0.0772; neighbours 1 U at 1.79 Å, 1 K at 2.72 Å
O ×4 at 0.3603 0.5241 0.7025; neighbours 1 U at 1.80 Å, 2 K at 2.75–3.47 Å
O ×2 at 0.0994 0.7500 0.6974; neighbours 4 K at 3.12–3.41 Å
F ×2 at 0.5047 0.7500 0.7955; neighbours 2 U at 2.34 Å, 1 K at 2.95 Å
F ×4 at 0.2708 0.1254 0.3949; neighbours 1 U at 2.19 Å, 2 K at 2.51–2.56 Å
F ×4 at 0.2350 0.5959 0.2864; neighbours 1 U at 2.25 Å, 3 K at 2.61–2.76 Å
F ×4 at 0.4356 0.6000 0.0273; neighbours 2 U at 2.35 Å, 1 K at 2.62 Å
Volume 323.1 Å³ per formula unit, formation energy -2.699 eV/atom

### Pd3AuSn2
Space group P-3m1 (No. 164), 6 atoms in the conventional cell
Cell: a = 4.518 Å, c = 5.643 Å
Sn ×2 at 0.3333 0.6667 0.2138; neighbours 8 Pd at 2.64–2.87 Å, 3 Au at 3.07 Å
Pd ×2 at 0.3333 0.6667 0.7189; neighbours 5 Sn at 2.64–2.85 Å, 3 Au at 2.89 Å, 3 Pd at 3.05 Å

Result.
O ×8 at 0.5259 0.1760 0.5000; neighbours 1 P at 1.56 Å, 2 Li at 1.99 Å, 1 Mn at 2.11 Å